Mari is a weekly Club 75 Blogger as she documents her journey through the CPA Exam. She has been a member of Another71.com's Club 75 since March 2010.
I got my scores last week for my last part and it has been a whirlwind of excitement and emotion! I want everyone to feel what Im feeling at this moment. If you received a failing grade, I have been there with you. I have cried tears of absolute excruciating pain after the exam and then again, after receiving a failing grade or worse – a 74 (worst grade ever!).
After all these years, I wanted to give up. I had a husband that thought I should quit and my guilt of not being near my family 24/7 was killing me. But my stubbornness of not giving up kept me here, at another71.com, finding other members who were in my place. No one told me how to start, what to do, or how to study when I first started the CPA exam. Thats almost a definite sign of a failing grade for an exam.
I found another71.com when Jeff had a Google group, and we all sent each other emails almost on a daily basis! As I go back and re-read some of our many, many emails, I remember some of the best advice Ive gotten through my journey and some Ive learned on my own and I want to share it with you all. Hopefully, it helps you as much as it helped me!
1. Dont take more than one exam during a testing period. I have never passed an exam when I schedule two in one testing period. Maybe its just me. Or the stress factor. But Ive never done it. I know others who have and maybe if you quit your job and dont have kids, but I cant imagine that scenario is realistic for everyone. Ive also never passed during tax season except once (REG) which brings me to my next advice
2. Take REG during tax season if you are a tax person! It seems for some reason, this helped me with REG. Im not sure why but I took it the first quarter and passed it on my first try. I like to think all the auditors were taking it and no other tax people were trying to take an exam. But they say the exam is not curved so who knows. Last quarter was the lowest scores for REG but somehow I squeezed by with a 78 on REG on my first try. I like to think practice helped with theory.
3. Dont let people saying Arent you done yet? get you down. More than likely, they never took a CPA exam or the Bar so they have no experience with professional exams. Now, if its a CPA that took it ages ago saying this to you, I always say I would KILL for the chance for the exam to be handwritten and two days straight and decades ago with no IFRS and no new pronouncements, rules, etc! They have NO clue what the exam is like TODAY!
4. Find a good study material for the part you are taking that works with you and stick with it! It took me several attempts with Bisk and Becker to pass BEC until I found Cindy at Yaeger CPA Review to help me with BEC! Roger CPA Review was also great with FAR! Sometimes asking around and seeing what helped others with specific parts helps!
5. Follow Jeffs study plan! Its difficult to follow to the exact T at first, but once you are motivated to get it done, follow it as closely as possible! Revamp it daily. Make it the first thing you do each day. What hours are you putting in today? Whats your schedule look like for the day/week?
6. I hate to say this but you almost have to MAKE it your LIFE! I havent taken a trip with my family or sisters in a while because each time I have done so in the past, I have not put in the hours I have needed to. That party out of town that you need to go I would pretty much venture to say not to RSVP for it. But that almost negates my next point:
7. Prioritize your life! I breastfed my baby until he was 18 months old, even while I was studying. That was important to me. I would pump while studying sometimes. But that party for my girlfriends 25th birthday? – sorry, not as important as my kids, family and exam.
8. If you have kids, take your note cards with you. At events, and shows, and other fun moments with my kids, I always tried to have my note cards when they had events going on. It gave me extra moments of quick studying reminders. I couldnt do this all the time, of course, but its helpful when waiting somewhere and the kids are busy playing. Just keep an eye on those kiddos while doing so!
9. Always give yourself enough time for the SIMS! Im almost certain the reason why I passed REG and FAR (passed 1st try with REG, 2nd try with FAR) is because I gave myself an hour to an hour and a half for those task based simulations. My multiple choice was weaker, but my SIMS was stronger comparatively to everyone else. Somehow, this equated to a passing grade.
10. Use Jeff and another71 and anyone else taking the CPA exam as a guide and a motivator! NO one else can motivate me as much as Jeff, Angie and Shannon (my best friends ever and Ive never even met them!). Become a member on Club 75 and add forums to your favorites as they pertain to your studying. Be bombarded with CPA review information to get yourself more motivated and in the know!
<<<
# Relaxed crystal structures (calculated, machine-learned potential, ±0.07 eV/atom)

Sr7N6Se
Space group P2_1/c (No. 14), 56 atoms in the conventional cell
Cell: a = 13.818 Å, b = 12.230 Å, c = 6.622 Å, β = 93.00 °
Sr ×4 at 0.0230 0.9754 0.7602
Sr ×4 at 0.4789 0.5738 0.6943
Sr ×4 at 0.6392 0.7744 0.5468
Sr ×4 at 0.1564 0.7244 0.8737
Sr ×4 at 0.9028 0.7403 0.8180
Sr ×4 at 0.3695 0.8315 0.6384
Sr ×4 at 0.7604 0.9979 0.9188
Se ×4 at 0.7654 0.9648 0.4211
N ×4 at 0.8673 0.9166 0.5810
N ×4 at 0.3196 0.6525 0.7420
N ×4 at 0.5403 0.8658 0.8258
N ×4 at 0.0222 0.6566 0.5814
N ×4 at 0.7377 0.6418 0.7339
N ×4 at 0.1986 0.9150 0.7118
Volume 279.4 Å³ per formula unit, formation energy -0.518 eV/atom

K2LiSbF6
Space group Fm-3m (No. 225), 40 atoms in the conventional cell
Cell: a = 8.393 Å
K ×8 at 0.2500 0.2500 0.2500
Li ×4 at 0.0000 0.0000 0.0000
Sb ×4 at 0.5000 0.5000 0.5000
F ×24 at 0.7581 0.5000 0.5000
Volume 147.8 Å³ per formula unit, formation energy -2.752 eV/atom
Same arrangement of atoms: Na2CuScCl6, Sr2TbFeO6, Rb2AgYI6, Ca2LuVO6

Na3SbCl6
Space group Fm-3m (No. 225), 40 atoms in the conventional cell
Cell: a = 10.486 Å
Na ×8 at 0.2500 0.2500 0.2500
Na ×4 at 0.0000 0.0000 0.0000
Sb ×4 at 0.5000 0.0000 0.0000
Cl ×24 at 0.2484 0.0000 0.5000
Volume 288.3 Å³ per formula unit, formation energy -1.475 eV/atom
Same arrangement of atoms: Na3InF6, Li3SbCl6, Li3VF6, Li3CrF6

Ac3Zn
Space group P6_3/mmc (No. 194), 8 atoms in the conventional cell
Cell: a = 7.524 Å, c = 5.786 Å
Ac ×6 at 0.3530 0.1765 0.7500
Zn ×2 at 0.6667 0.3333 0.2500
Volume 141.8 Å³ per formula unit, formation energy 0.068 eV/atom


# Relaxed crystal structures (±0.05 eV per atom)

### BaPdAs
Space group P-6m2 (No. 187), 3 atoms in the conventional cell
Cell: a = 4.326 Å, c = 4.699 Å
Ba ×1 at 0.6667 0.3333 0.5000; neighbours 6 As at 3.43 Å, 6 Pd at 3.43 Å, 8 Ba at 4.33–4.70 Å
As ×1 at 0.3333 0.6667 0.0000; neighbours 3 Pd at 2.50 Å, 6 Ba at 3.43 Å
Pd ×1 at 0.0000 0.0000 0.0000; neighbours 3 As at 2.50 Å, 6 Ba at 3.43 Å
Volume 76.1 Å³ per formula unit, formation energy -3.11 eV per formula unit
Same arrangement of atoms: CaPtP, SrCuSi, LiBaP, SrCuGe

---

### C2NBrO
Space group P-1 (No. 2), 10 atoms in the conventional cell
Cell: a = 3.884 Å, b = 6.448 Å, c = 7.563 Å, α = 96.84 °, β = 92.10 °, γ = 99.48 °
C ×2 at 0.9372 0.3104 0.6835; neighbours 1 O at 1.19 Å, 1 C at 1.46 Å, 1 Br at 1.89 Å
C ×2 at 0.1533 0.4960 0.7863; neighbours 1 N at 1.16 Å, 1 C at 1.46 Å
Br ×2 at 0.0256 0.0546 0.7594; neighbours 1 C at 1.89 Å
N ×2 at 0.3211 0.6425 0.8697; neighbours 1 C at 1.16 Å
O ×2 at 0.7286 0.3232 0.5676; neighbours 1 C at 1.19 Å
Volume 92.6 Å³ per formula unit, formation energy 0.15 eV per formula unit

---

### Zr6NiSb2
Space group P-62m (No. 189), 9 atoms in the conventional cell
Cell: a = 7.722 Å, c = 3.645 Å
Zr ×3 at 0.2425 0.0000 0.0000; neighbours 2 Ni at 2.61 Å, 2 Sb at 2.99 Å, 10 Zr at 3.24–3.64 Å
Zr ×3 at 0.5966 0.0000 0.5000; neighbours 4 Sb at 2.97 Å, 1 Ni at 3.11 Å, 12 Zr at 3.27–4.07 Å
Ni ×1 at 0.0000 0.0000 0.5000; neighbours 9 Zr at 2.61–3.11 Å
Sb ×2 at 0.3333 0.6667 0.0000; neighbours 9 Zr at 2.97 Å
Volume 188.2 Å³ per formula unit, formation energy -6.20 eV per formula unit
Same arrangement of atoms: Dy6FeTe2, Er6CoTe2, Ho6MnTe2, Er6MnTe2

---

### Li5IO6
Space group P3_112 (No. 151), 36 atoms in the conventional cell
Cell: a = 5.067 Å, c = 14.200 Å
Li ×3 at 0.8947 0.4473 0.0000; neighbours 6 O at 2.07–2.10 Å
Li ×3 at 0.2187 0.1094 0.5000; neighbours 6 O at 2.04–2.28 Å
>>>
On a personal note, I want to thank Jeff Elliott, Angie Gionni-Evans and Shannon Fessenden personally. Without you all, I wouldnt be here, with a packet from the TX state board of accountancy on my application for my CPA certification. I was LOST with no credits (and had already sat for some parts) when I found another71.com and the great people I have encountered here.
Jeff, Angie & Shannon- You all are my inspiration and motivators every day and will continue to be for the rest of my life! I love you all! I hope I am here for you all as much as youve been there for me!
Next comes calculated results. The text continues afterwards.
Crystal structures (computed, ±0.05 eV/atom)

CrN2
Space group P1 (No. 1), 12 atoms in the conventional cell
Cell: a = 5.384 Å, b = 5.455 Å, c = 8.076 Å, α = 75.74 °, β = 75.35 °, γ = 63.06 °
Cr ×1 at 0.9384 0.9214 0.4642; neighbours 5 N at 1.66–2.05 Å
Cr ×1 at 0.2218 0.2170 0.4510; neighbours 4 N at 1.70–1.80 Å
Cr ×1 at 0.0762 0.0950 0.0825; neighbours 4 N at 1.67–1.86 Å
Cr ×1 at 0.7684 0.7925 0.9408; neighbours 4 N at 1.62–1.88 Å
N ×1 at 0.9301 0.9127 0.7193; neighbours 1 N at 1.21 Å, 2 Cr at 1.88–2.04 Å
N ×1 at 0.1333 0.1096 0.2914; neighbours 3 Cr at 1.78–1.91 Å
N ×1 at 0.8664 0.9132 0.0647; neighbours 2 Cr at 1.62–1.86 Å
N ×1 at 0.3984 0.9451 0.9622; neighbours 2 Cr at 1.70–1.76 Å
N ×1 at 0.9274 0.4204 0.9827; neighbours 2 Cr at 1.67–1.79 Å
N ×1 at 0.0639 0.0447 0.6366; neighbours 1 N at 1.21 Å, 2 Cr at 1.80–2.05 Å
N ×1 at 0.5961 0.0624 0.4540; neighbours 2 Cr at 1.66–1.80 Å
N ×1 at 0.0796 0.5659 0.4505; neighbours 2 Cr at 1.70–1.75 Å
Volume 50.5 Å³ per formula unit, formation energy 0.385 eV/atom

---

CrN2
Space group I4/mmm (No. 139), 18 atoms in the conventional cell
Cell: a = 6.588 Å, c = 5.051 Å
Cr ×2 at 0.0000 0.0000 0.5000; neighbours 6 N at 1.97–1.99 Å
Cr ×4 at 0.0000 0.5000 0.2500; neighbours 4 N at 1.81 Å, 2 Cr at 2.53 Å
N ×8 at 0.1977 0.5000 0.0000; neighbours 3 Cr at 1.81–1.99 Å
N ×4 at 0.5000 0.5000 0.3907; neighbours 1 N at 1.10 Å, 1 Cr at 1.97 Å
Volume 36.5 Å³ per formula unit, formation energy 0.054 eV/atom

---

CrN2
Space group P6_2 (No. 171), 9 atoms in the conventional cell
Cell: a = 5.500 Å, c = 6.026 Å
Cr ×3 at 0.5000 0.0000 0.6722; neighbours 4 N at 1.65–1.82 Å
N ×6 at 0.7983 0.2262 0.4972; neighbours 2 Cr at 1.65–1.82 Å
Volume 52.6 Å³ per formula unit, formation energy 0.518 eV/atom

-----

Relaxed crystal structures (computed, ±1.2 kcal/mol per atom)

HoNiPb
Space group Pnma (No. 62), 12 atoms in the conventional cell
Cell: a = 7.075 Å, b = 4.507 Å, c = 7.655 Å
Ho ×4; neighbours 6 Ni at 3.00–3.29 Å, 6 Pb at 3.11–3.21 Å, 6 Ho at 3.59–4.51 Å
Ni ×4; neighbours 4 Pb at 2.60–2.83 Å, 6 Ho at 3.00–3.29 Å
Pb ×4; neighbours 4 Ni at 2.60–2.83 Å, 6 Ho at 3.11–3.21 Å
Volume 61.0 Å³ per formula unit, formation energy -42 kcal/mol

Ho12Ni6Pb
Space group Im-3 (No. 204), 38 atoms in the conventional cell
Cell: a = 9.578 Å
Ho ×24; neighbours 4 Ni at 2.61–3.44 Å, 1 Pb at 3.41 Å, 10 Ho at 3.54–3.79 Å
Ni ×12; neighbours 1 Ni at 2.38 Å, 8 Ho at 2.61–3.44 Å
Pb ×2; neighbours 12 Ho at 3.41 Å
Volume 439.4 Å³ per formula unit, formation energy -173 kcal/mol

Ho2NiSb4
Space group P-4m2 (No. 115), 7 atoms in the conventional cell
Cell: a = 4.275 Å, c = 9.136 Å
Ho ×2; neighbours 2 Ni at 3.03 Å, 9 Sb at 3.16–3.37 Å, 4 Ho at 4.28 Å
Ni ×1; neighbours 4 Sb at 2.47 Å, 4 Ho at 3.03 Å
Sb ×1; neighbours 4 Sb at 3.02 Å, 4 Ho at 3.23 Å
Sb ×1; neighbours 4 Sb at 3.02 Å, 4 Ho at 3.23 Å
Sb ×2; neighbours 2 Ni at 2.47 Å, 5 Ho at 3.16–3.37 Å
Volume 167.0 Å³ per formula unit, formation energy -140 kcal/mol


Relaxed crystal structures (±0.05 eV per atom)

Ho2Ni3Si5
Space group Ibam (No. 72), 40 atoms in the conventional cell
Cell: a = 9.574 Å, b = 11.021 Å, c = 5.582 Å
Ho ×8; neighbours 10 Si at 2.83–3.10 Å, 7 Ni at 2.95–3.34 Å, 4 Ho at 3.84–4.02 Å
Si ×4; neighbours 4 Ni at 2.31 Å, 4 Ho at 3.02 Å
Si ×8; neighbours 3 Ni at 2.29–2.57 Å, 2 Si at 2.45 Å, 4 Ho at 3.05–3.10 Å
Si ×8; neighbours 3 Ni at 2.26–2.34 Å, 2 Si at 2.45 Å, 4 Ho at 2.83–3.00 Å
Ni ×8; neighbours 5 Si at 2.26–2.31 Å, 5 Ho at 2.95–3.34 Å
Good luck to everyone! Now, go study!
Hi Mari, So good to know your journey. It is indeed motivating, specially for a person like me who was so disappointed after receiving a score like 74 in Auditing, it being my first exam ever. After a long break, I intend to pursue CPA to its completion and was wondering how much time it might have taken for you for the whole journey?? Any ways, so happy to hear about your success and all the best for your future endeavors.
Great advice, Mari! I was wondering how it was going for you and I am so happy you did it. I know it has been a very long road. Congratulations!!
inspirational indeed.
Congratulation Mari. As I read your blog, I FELT every bit of pain you expressed because it sounds like mine. I've been struggling off and on with the CPA exam for about 3 years now. But reading scenarios like yours helps me stay motivated. Thank you for sharing and good luck with all your future endeavors. :)